Give each line further down that contains "MgCu2O4".

/*
Ternary oxides from Ho2O3 and oxides of the pnictogens (computed, ±2 kcal/mol)

| element | reaction | energy per formula unit of product (kcal/mol) |
| --- | --- | --- |
| P | P2O5 + Ho2O3 = 2 HoPO4 | -64 |
| As | As2O5 + Ho2O3 = 2 HoAsO4 | -44 |
| Sb | Sb2O5 + Ho2O3 = 2 HoSbO4 | -29 |


Ternary oxides from Y2O3 and oxides of the lanthanides (±8 kcal/mol)

| element | reaction | energy per formula unit of product (kcal/mol) |
| --- | --- | --- |
| Dy | Dy2O3 + 7 Y2O3 → 2 DyY7O12 | -2 |
| Ho | Ho2O3 + 7 Y2O3 → 2 Y7HoO12 | -2 |
| Tm | Tm2O3 + 7 Y2O3 → 2 Y7TmO12 | -2 |


Relaxed crystal structures (±0.05 eV per atom)

### NiH16P2O10
Space group C2/c (No. 15), 116 atoms in the conventional cell
Cell: a = 10.014 Å, b = 10.064 Å, c = 10.167 Å, β = 93.72 °
Ni ×4 at 0.5000 0.7753 0.2500
P ×8 at 0.7737 0.0219 0.4980
H ×8 at 0.9483 0.0138 0.3065
H ×8 at 0.8663 0.8947 0.0650
H ×8 at 0.7456 0.2170 0.3145
H ×8 at 0.7583 0.8258 0.3011
H ×8 at 0.7129 0.0470 0.0970
H ×8 at 0.5399 0.8207 0.0036
H ×8 at 0.5581 0.0306 0.3094
H ×8 at 0.5717 0.7084 0.4982
O ×8 at 0.8507 0.9255 0.4163
O ×8 at 0.7022 0.7822 0.2316
O ×8 at 0.6712 0.1073 0.4212
O ×8 at 0.5356 0.7862 0.4502
O ×4 at 0.5000 0.9768 0.2500
O ×4 at 0.5000 0.5700 0.2500
Volume 255.6 Å³ per formula unit, formation energy −33.48 eV per formula unit

---

### ZnV2O4
Space group Cm (No. 8), 84 atoms in the conventional cell
Cell: a = 10.333 Å, b = 5.939 Å, c = 14.571 Å, β = 90.07 °
V ×4 at 0.0821 0.2523 0.8342
V ×2 at 0.0027 0.5000 0.6233
V ×2 at 0.4990 0.0000 0.9979
V ×4 at 0.2497 0.7494 0.5005
V ×2 at 0.1691 0.0000 0.2915
V ×4 at 0.4161 0.2506 0.1660
V ×2 at 0.3295 0.5000 0.7115
V ×2 at 0.4962 0.0000 0.3763
V ×2 at 0.1636 0.0000 0.0409
Zn ×2 at 0.3360 0.5000 0.9584
Zn ×2 at 0.1661 0.0000 0.6675
Zn ×2 at 0.3324 0.0000 0.8332
Zn ×2 at 0.3336 0.5000 0.3331
Zn ×2 at 0.4995 0.5000 0.5008
Zn ×2 at 0.1683 0.5000 0.1672
O ×4 at 0.4291 0.7677 0.9152
O ×2 at 0.0042 0.5000 0.7536
O ×2 at 0.1547 0.5000 0.9128
O ×4 at 0.0922 0.7568 0.5792
O ×2 at 0.0035 0.0000 0.7574
O ×2 at 0.1722 0.0000 0.4225
O ×4 at 0.2403 0.7561 0.7554
O ×2 at 0.1610 0.0000 0.9118
O ×2 at 0.3283 0.0000 0.5781
O ×4 at 0.2588 0.2543 0.2458
O ×2 at 0.1705 0.5000 0.4220
O ×4 at 0.4076 0.2563 0.4211
O ×2 at 0.3398 0.5000 0.0937
O ×2 at 0.3272 0.5000 0.5793
O ×2 at 0.4967 0.5000 0.2443
O ×2 at 0.3399 0.0000 0.0846
O ×4 at 0.0731 0.2623 0.0834
O ×2 at 0.4945 0.0000 0.2435
Volume 74.5 Å³ per formula unit, formation energy −15.95 eV per formula unit

---

### Li2MnP2O7
Space group P1 (No. 1), 24 atoms in the conventional cell
Cell: a = 4.999 Å, b = 7.022 Å, c = 8.477 Å, α = 94.77 °, β = 93.09 °, γ = 109.11 °
Li ×1 at 0.5875 0.6256 0.8522
Li ×1 at 0.0308 0.3386 0.6794
Li ×1 at 0.0600 0.9348 0.4032
Li ×1 at 0.4145 0.3749 0.1550
Mn ×1 at 0.5102 0.5090 0.4943
Mn ×1 at 0.0017 0.0039 0.0054
P ×1 at 0.5535 0.1842 0.7985
P ×1 at 0.1294 0.7712 0.6897
P ×1 at 0.8649 0.2249 0.3178
P ×1 at 0.4571 0.8153 0.2032
O ×1 at 0.4126 0.2070 0.9489
O ×1 at 0.9833 0.7634 0.8407
O ×1 at 0.8294 0.1415 0.8180
O ×1 at 0.3066 0.6307 0.6864
O ×1 at 0.5980 0.3666 0.7050
O ×1 at 0.3355 0.9985 0.6802
O ×1 at 0.9300 0.7312 0.5407
O ×1 at 0.0755 0.2690 0.4637
O ×1 at 0.7087 0.9828 0.3212
O ×1 at 0.4135 0.6256 0.2842
O ×1 at 0.6414 0.3241 0.3275
O ×1 at 0.2075 0.8918 0.2021
O ×1 at 0.0090 0.2474 0.1656
O ×1 at 0.5761 0.8008 0.0435
Volume 139.6 Å³ per formula unit, formation energy −30.87 eV per formula unit

---

### MgCu2O4
*/

### MgCu2O4